Little Bets by Peter Sims

University of Chicago economist David Galenson spent years studying groundbreaking creators, delving deeply into their personal histories and work methods. He divided innovators into two basic types, and called them conceptual and experimental. Conceptual innovators, such as Mozart, tend to pursue bold new ideas and often achieve their greatest breakthroughs early in life. On the other hand, experimental innovators use iterative, trial-and-error approaches to gradually build up to breakthroughs.
In ‘Little Bets’, Peter Sims strongly recommends the latter as the most practical route to success…
Fundamental to the little bets approach is that we:
- Experiment: Learn by doing. Fail quickly to learn fast. Develop experiments and prototypes to gather insights, identify problems, and build up to creative ideas, like Beethoven did in order to discover new musical styles and forms.
- Play: A playful, improvisational, and humorous atmosphere quiets our inhibitions when ideas are incubating or newly hatched, and prevents creative ideas from being snuffed out or prematurely judged.
- Immerse: Take time to get out into the world to gather fresh ideas and insights, in order to understand deeper human motivations and desires, and absorb how things work from the ground up.
- Define: Use insights gathered throughout the process to define specific problems and needs before solving them, just as the Google founders did when they realized that their library search algorithm could address a much larger problem.
- Reorient: Be flexible in pursuit of larger goals and aspirations, making good use of small wins to make necessary pivots and chart the course to completion.
- Iterate: Repeat, refine, and test frequently armed with better insights, information, and assumptions as time goes on, as Chris Rock (American Comedian) does to perfect his act.
The little bets approach is about using negativity to positive effect. If your plans fall apart, refine them; if you don’t know where best to begin, just begin somewhere. Every decision is a risk; take a chance and see what happens. Experimental innovators must be persistent and willing to accept failure and setbacks as they work toward their goals.
We grew up on ‘Think first and act later’ and ‘Look before you leap’. Sims argues that it can be more rational to act first and think later, more efficient to fail and find out what doesn’t work. Because, ingenious ideas almost never spring into people’s minds fully formed; they emerge through a rigorous experimental discovery process. In fact, most successful entrepreneurs don’t begin with brilliant ideas; they discover them.
The entrepreneurial way of operating was also the subject of some fascinating research by Saras Sarasvathy, a professor at the Darden Graduate School of Business at the University of Virginia. In one of her studies, titled “What Makes Entrepreneurs Entrepreneurial,” she argues that the approach enables us to focus on what we can afford to lose rather than make assumptions about how much we can expect to gain. The affordable loss principle! Successful experimental innovators tend to view failure as both inevitable and instrumental in pursuing their goals.
What stops us from being experimental? Great emphasis gets placed in our education system on teaching facts, such as historical information or scientific tables, then testing us in order to measure how much we’ve retained about that body of knowledge. Memorization and learning to follow established procedures are the key methods for success. Even when we are taught problem solving, such as solving math problems, the focus is generally either on using established methods or logical inference or deduction, both highly procedural in the way they require us to think. There is much less emphasis on developing our creative thinking abilities, our abilities to let our minds run imaginatively and to discover things on our own. We are given very little opportunity, for example, to perform our own, original experiments, and there is also little or no margin for failure or mistakes. We are graded primarily on getting answers right. In essence, we’re taught to be linear thinkers – to follow pre-established procedures and plans – in a nonlinear world. If only the world were predictable!
To be sure, experimental innovation should not entirely replace linear thinking in our regular work processes. Engaging in discovery and making little bets is a way to complement more linear, procedural thinking.

Request:
Copy the lines below from the one with "O=Cc1ccc2c(Br)c[nH]c2c1Cl" on.

Material:
Computed positions (Å) and forces (kJ/mol/Å, ±0.9), a distorted molecule. Atoms in the order of the SMILES, hydrogens last

**C=CCc1ncccc1F**

Energy above the relaxed shape: 968.4 kJ/mol

{"atoms": ["C", "C", "C", "C", "N", "C", "C", "C", "C", "F", "H", "H", "H", "H", "H", "H", "H", "H"],
 "positions": [[-3.074, 0.41, -1.067], [-1.973, -0.396, -0.72], [-0.733, -0.397, -1.427], [0.447, -0.17, -0.376], [1.053, -1.425, -0.049], [1.951, -1.265, 1.085], [2.188, -0.097, 1.681], [1.445, 1.046, 1.357], [0.868, 1.059, 0.503], [0.123, 1.972, -0.184], [-4.128, 0.216, -0.586], [-2.755, 1.376, -1.434], [-2.193, -1.282, -0.286], [-0.436, -0.94, -2.122], [-0.86, 0.726, -1.99], [2.314, -2.248, 1.113], [3.028, -0.257, 2.198], [1.957, 1.953, 1.739]],
 "forces": [[114.1, -142.6, 268.9], [-425.5, 123.2, -227.7], [82.8, 1175.6, 512.8], [209.3, -512.2, 173.9], [-150.9, 520.4, 58.4], [-286.7, -72.5, -406.0], [-121.9, -279.1, -71.6], [2517.0, 260.7, 3256.3], [-2672.2, -317.3, -3708.6], [55.5, 237.5, 110.1], [223.8, 56.1, -107.7], [-72.6, 15.4, -59.7], [-74.3, -258.2, 190.3], [196.2, -565.4, -544.7], [81.9, -260.4, 93.6], [162.1, -68.8, 140.5], [271.9, 105.5, 283.8], [-110.3, -17.9, 37.2]]}

* * *

## Computed reaction enthalpies from bond strengths (gas phase, 298.15 K, bond dissociation enthalpies in kJ/mol, ±2 kJ/mol)

O=C(O)CC=Cc1cccc(S)c1 + water, O -> O=C(O)CC=Cc1cccc(O)c1 + hydrogen sulfide, S: ΔH 16 kJ/mol
  broken: C-S in O=C(O)CC=Cc1cccc(S)c1 367, O-H in water, O 496
  formed: C-O in O=C(O)CC=Cc1cccc(O)c1 467, S-H in hydrogen sulfide, S 380

* * *

# Reaction energies, computed (gas phase, 298.15 K, ±0.03 eV)

reaction,heat of reaction (eV),Gibbs energy of reaction (eV)
O=Cc1ccc2c(Br)c[nH]c2c1 + ClCl (chlorine) ⇌ O=Cc1ccc2c(Br)c[nH]c2c1Cl + Cl (hydrogen chloride),-1.201,-1.179
O=Cc1ccc2c(Br)c[nH]c2c1 + O[N+](=O)[O-] (nitric acid) ⇌ O=Cc1ccc2c(Br)c([N+](=O)[O-])[nH]c2c1 + O (water),-1.098,-1.034
O=Cc1ccc2c(Br)c[nH]c2c1 + O[N+](=O)[O-] (nitric acid) ⇌ O=Cc1cc2[nH]cc(Br)c2cc1[N+](=O)[O-] + O (water),-1.088,-1.025
O=Cc1ccc2c(Br)c[nH]c2c1 + OO (hydrogen peroxide) ⇌ O=C(O)c1ccc2c(Br)c[nH]c2c1 + O (water),-3.770,-3.710
O=Cc1ccc2c(Br)c[nH]c2c1 + Cl (hydrogen chloride) ⇌ O=Cc1ccc2c(Cl)c[nH]c2c1 + Br (hydrogen bromide),0.073,0.073
O=Cc1ccc2c(Br)c[nH]c2c1 + CO (methanol) ⇌ COC(O)c1ccc2c(Br)c[nH]c2c1,-0.324,0.225
O=Cc1ccc2c(Br)c[nH]c2c1 + C (methane) ⇌ C=O (formaldehyde) + Cc1ccc2c(Br)c[nH]c2c1,0.597,0.510
O=Cc1ccc2c(Br)c[nH]c2c1 + C#N (hydrogen cyanide) ⇌ N#CC(O)c1ccc2c(Br)c[nH]c2c1,-0.324,0.126
CC(C)PCOC(F)(F)F + ClCl (chlorine) ⇌ CC(C)PC(Cl)OC(F)(F)F + Cl (hydrogen chloride),-1.127,-1.095
CC(C)PCOC(F)(F)F + ClCl (chlorine) ⇌ CC(CCl)PCOC(F)(F)F + Cl (hydrogen chloride),-1.201,-1.164
CC(C)PCOC(F)(F)F + C (methane) ⇌ CC (ethane) + CCPCOC(F)(F)F,0.162,0.116
O=CCC(=O)c1ccnnc1 + [H][H] (hydrogen) ⇌ O=C(CCO)c1ccnnc1,-0.928,-0.529
O=CCC(=O)c1ccnnc1 + C (methane) ⇌ C=O (formaldehyde) + CCC(=O)c1ccnnc1,0.303,0.253
O=CCC(=O)c1ccnnc1 + ClCl (chlorine) ⇌ O=CCC(=O)c1cnncc1Cl + Cl (hydrogen chloride),-1.112,-1.077
O=CCC(=O)c1ccnnc1 + C#N (hydrogen cyanide) ⇌ N#CC(O)(CC=O)c1ccnnc1,-0.482,0.034
O=CCC(=O)c1ccnnc1 + ClCl (chlorine) ⇌ O=CC(Cl)C(=O)c1ccnnc1 + Cl (hydrogen chloride),-1.044,-1.020
O=CCC(=O)c1ccnnc1 + CO (methanol) ⇌ COC(O)(CC=O)c1ccnnc1,-0.557,0.028
O=CCC(=O)c1ccnnc1 + OO (hydrogen peroxide) ⇌ O=C(O)CC(=O)c1ccnnc1 + O (water),-3.829,-3.763
O=CCC(=O)c1ccnnc1 + O (water) ⇌ O=C(CC(O)O)c1ccnnc1,-0.458,0.067

Reply:
O=Cc1ccc2c(Br)c[nH]c2c1 + ClCl (chlorine) ⇌ O=Cc1ccc2c(Br)c[nH]c2c1Cl + Cl (hydrogen chloride),-1.201,-1.179
O=Cc1ccc2c(Br)c[nH]c2c1 + O[N+](=O)[O-] (nitric acid) ⇌ O=Cc1ccc2c(Br)c([N+](=O)[O-])[nH]c2c1 + O (water),-1.098,-1.034
O=Cc1ccc2c(Br)c[nH]c2c1 + O[N+](=O)[O-] (nitric acid) ⇌ O=Cc1cc2[nH]cc(Br)c2cc1[N+](=O)[O-] + O (water),-1.088,-1.025
O=Cc1ccc2c(Br)c[nH]c2c1 + OO (hydrogen peroxide) ⇌ O=C(O)c1ccc2c(Br)c[nH]c2c1 + O (water),-3.770,-3.710
O=Cc1ccc2c(Br)c[nH]c2c1 + Cl (hydrogen chloride) ⇌ O=Cc1ccc2c(Cl)c[nH]c2c1 + Br (hydrogen bromide),0.073,0.073
O=Cc1ccc2c(Br)c[nH]c2c1 + CO (methanol) ⇌ COC(O)c1ccc2c(Br)c[nH]c2c1,-0.324,0.225
O=Cc1ccc2c(Br)c[nH]c2c1 + C (methane) ⇌ C=O (formaldehyde) + Cc1ccc2c(Br)c[nH]c2c1,0.597,0.510
O=Cc1ccc2c(Br)c[nH]c2c1 + C#N (hydrogen cyanide) ⇌ N#CC(O)c1ccc2c(Br)c[nH]c2c1,-0.324,0.126
CC(C)PCOC(F)(F)F + ClCl (chlorine) ⇌ CC(C)PC(Cl)OC(F)(F)F + Cl (hydrogen chloride),-1.127,-1.095
CC(C)PCOC(F)(F)F + ClCl (chlorine) ⇌ CC(CCl)PCOC(F)(F)F + Cl (hydrogen chloride),-1.201,-1.164
CC(C)PCOC(F)(F)F + C (methane) ⇌ CC (ethane) + CCPCOC(F)(F)F,0.162,0.116
O=CCC(=O)c1ccnnc1 + [H][H] (hydrogen) ⇌ O=C(CCO)c1ccnnc1,-0.928,-0.529
O=CCC(=O)c1ccnnc1 + C (methane) ⇌ C=O (formaldehyde) + CCC(=O)c1ccnnc1,0.303,0.253
O=CCC(=O)c1ccnnc1 + ClCl (chlorine) ⇌ O=CCC(=O)c1cnncc1Cl + Cl (hydrogen chloride),-1.112,-1.077
O=CCC(=O)c1ccnnc1 + C#N (hydrogen cyanide) ⇌ N#CC(O)(CC=O)c1ccnnc1,-0.482,0.034
O=CCC(=O)c1ccnnc1 + ClCl (chlorine) ⇌ O=CC(Cl)C(=O)c1ccnnc1 + Cl (hydrogen chloride),-1.044,-1.020
O=CCC(=O)c1ccnnc1 + CO (methanol) ⇌ COC(O)(CC=O)c1ccnnc1,-0.557,0.028
O=CCC(=O)c1ccnnc1 + OO (hydrogen peroxide) ⇌ O=C(O)CC(=O)c1ccnnc1 + O (water),-3.829,-3.763
O=CCC(=O)c1ccnnc1 + O (water) ⇌ O=C(CC(O)O)c1ccnnc1,-0.458,0.067